**To do**
Count the lines further on that hold "mmc".

**Input**
/*
## Crystal structure (calculated, ±1.2 kcal/mol per atom)

### Tm3Tl
Space group P6_3/mmc (No. 194), 8 atoms in the conventional cell
Cell: a = 6.711 Å, c = 5.485 Å
Tm ×6; neighbours 12 Tm at 3.31–4.73 Å, 4 Tl at 3.34 Å
Tl ×2; neighbours 12 Tm at 3.34 Å
Volume 107.0 Å³ per formula unit, formation energy -25 kcal/mol
*/

**Result**
1